City services
-- simulation data --
'''
**Electron affinities of radicals, calculated (gas phase, 298.15 K, machine-learned potential, ±0.6 kcal/mol)**

radical: anion | electron affinity (kcal/mol)
CN(C)c1cc([O])cc([N+](=O)[O-])c1: CN(C)c1cc([O-])cc([N+](=O)[O-])c1 | 66.1
CN(C)c1cc(Cl)cc(C([O])=O)c1: CN(C)c1cc(Cl)cc(C(=O)[O-])c1 | 85.8

-----

Molecules relaxed and distorted: calculated positions (Å); atoms in the order of the SMILES, hydrogens last

**CN(C)/C=C/C=N\c1ccncc1**

11.7 kcal/mol higher:
atom,x (Å),y (Å),z (Å)
C1,-3.462,2.110,-0.415
N2,-2.136,1.667,-0.518
C3,-1.102,2.502,0.098
C4,-1.918,0.318,-0.655
C5,-0.685,-0.327,-0.440
C6,-0.649,-1.722,-0.636
N7,0.405,-2.476,-0.460
C8,1.517,-1.972,0.087
C9,1.767,-1.932,1.437
C10,3.000,-1.449,1.914
N11,3.965,-0.924,1.124
C12,3.695,-0.965,-0.182
C13,2.516,-1.465,-0.767
H14,-4.146,1.458,-1.057
H15,-3.830,2.120,0.596
H16,-3.555,3.102,-0.870
H17,-0.144,2.325,-0.415
H18,-1.411,3.530,-0.036
H19,-0.972,2.235,1.166
H20,-2.743,-0.280,-1.056
H21,0.151,0.110,0.037
H22,-1.506,-2.203,-1.064
H23,1.062,-2.354,2.114
H24,3.208,-1.458,2.959
H25,4.518,-0.573,-0.813
H26,2.421,-1.417,-1.878

Relaxed:
atom,x (Å),y (Å),z (Å)
C1,-3.485,2.113,-0.460
N2,-2.117,1.651,-0.556
C3,-1.113,2.475,0.076
C4,-1.880,0.321,-0.685
C5,-0.726,-0.331,-0.399
C6,-0.625,-1.742,-0.675
N7,0.384,-2.510,-0.474
C8,1.555,-1.957,0.058
C9,1.800,-1.970,1.430
C10,2.999,-1.452,1.900
N11,3.956,-0.940,1.120
C12,3.712,-0.947,-0.194
C13,2.549,-1.437,-0.771
H14,-4.130,1.461,-1.042
H15,-3.842,2.122,0.575
H16,-3.560,3.122,-0.860
H17,-0.152,2.330,-0.414
H18,-1.399,3.519,-0.025
H19,-1.000,2.239,1.139
H20,-2.715,-0.242,-1.087
H21,0.124,0.178,0.031
H22,-1.508,-2.218,-1.097
H23,1.066,-2.377,2.112
H24,3.202,-1.448,2.964
H25,4.492,-0.535,-0.823
H26,2.412,-1.421,-1.842

**N#Cc1ccc(C[C@@H](Cl)CN)cc1**

Relaxed:
atom,x (Å),y (Å),z (Å)
N1,-5.351,-1.012,0.340
C2,-4.199,-0.912,0.412
C3,-2.773,-0.782,0.498
C4,-2.197,-0.172,1.613
C5,-0.817,-0.049,1.688
C6,0.003,-0.524,0.664
C7,1.495,-0.351,0.742
C8,1.912,1.042,0.281
Cl9,3.691,1.207,0.514
C10,1.573,1.355,-1.165
N11,2.126,0.348,-2.061
C12,-0.587,-1.133,-0.445
C13,-1.965,-1.267,-0.531
H14,-2.828,0.195,2.409
H15,-0.370,0.417,2.557
H16,1.832,-0.488,1.769
H17,1.994,-1.087,0.117
H18,1.470,1.802,0.924
H19,0.486,1.336,-1.258
H20,1.907,2.375,-1.378
H21,3.137,0.402,-2.049
H22,1.835,0.532,-3.011
H23,0.046,-1.496,-1.244
H24,-2.420,-1.742,-1.388

104.1 kcal/mol higher:
atom,x (Å),y (Å),z (Å)
N1,-5.350,-0.999,0.420
C2,-4.174,-0.909,0.481
C3,-2.811,-0.702,0.609
C4,-2.258,-0.146,1.641
C5,-0.814,0.023,1.724
C6,-0.083,-0.496,0.782
C7,1.465,-0.367,0.651
C8,1.899,0.996,0.203
Cl9,3.850,1.283,0.526
C10,1.590,1.413,-1.058
N11,2.115,0.271,-1.983
C12,-0.542,-1.242,-0.459
C13,-2.005,-1.152,-0.450
H14,-2.922,0.197,2.401
H15,-0.210,0.476,2.458
H16,1.803,-0.547,1.610
H17,1.969,-1.014,0.186
H18,1.434,1.707,0.848
H19,0.577,1.441,-1.150
H20,1.889,2.488,-1.434
H21,3.240,0.304,-2.020
H22,1.897,0.474,-2.904
H23,-0.097,-1.571,-1.202
H24,-2.440,-1.655,-1.272
'''
Drug and/or alcohol prevention work with staff and businesses in the City of London has been of ‘limited scope and unknown efficacy’, according to a service review report from the Corporation of London. The document recommends increased spending on ‘prevention work with healthy or low-risk users’ to avoid potential future problems. The importance of providing proper support for employees with drug or alcohol issues is one of the themes of the forthcoming Recovery Festival. Details at
Price proposals
The Welsh Government has launched a consultation on its public health white paper, Listening to you – your health matters, which includes proposals to introduce a minimum price per unit of alcohol and restrict the use of e-cigarettes in public places. ‘The Welsh Government’s view remains that introducing minimum unit pricing for alcohol would be entirely in accordance with prudent healthcare principles,’ says the document. Meanwhile, the UK government has released its first report on the progress of the public health responsibility deal, which promised to reduce the number of alcohol units sold by 1bn per year. So far the reduction has been a quarter of that, says Responsibility deal alcohol network: pledge to remove 1bn units of alcohol from the market by the end of 2015. Report at; Wales consultation at See news focus.
PBR payback
-- simulation data --
+++
Geometry, calculated (gas phase, Å, at the energy minimum)

CP(C)NNc1ncns1, C4H9N4PS:

Rotational constants (GHz): 2.473, 0.544, 0.500

19
CP(C)NNc1ncns1
C 0.8366 -2.5585 0.7631
N 0.8073 0.3022 -0.4109
H 0.4609 -3.3564 1.4043
N -0.8920 3.6127 -0.9866
N 0.1389 -0.6678 -1.1593
H 1.1576 -1.7292 1.3946
H 0.5357 -0.8086 -2.0774
N 1.0232 2.6311 -0.1031
H -1.9755 -2.0174 1.5006
H 1.7954 0.1858 -0.2435
P -0.4967 -2.0708 -0.3976
H 0.6120 4.7075 -0.0822
H -2.4747 -0.8500 0.2697
S -1.1228 1.9949 -1.2969
C 0.2586 3.7302 -0.3751
C -1.6180 -1.2668 0.7957
H 1.6885 -2.9505 0.2086
C 0.3762 1.5867 -0.5525
H -1.1112 -0.4751 1.3485

CP(C)NS(=O)(=O)[C@]1(C)CCC[C@H]1CS[C@H]1CCCCO1, C14H28NO3PS2:

Rotational constants (GHz): 0.444, 0.125, 0.115

49
CP(C)NS(=O)(=O)[C@]1(C)CCC[C@H]1CS[C@H]1CCCCO1
H 0.6785 -4.5187 -1.3875
H -0.0299 5.7329 2.3188
C -1.9805 -0.6226 2.2499
C -0.7559 0.2622 2.0176
H -1.5886 -2.1136 -2.6185
H 0.2726 1.1225 0.3222
H -1.1204 -3.7095 -4.6210
S -1.2878 1.9427 2.3408
C -0.0807 -3.3764 -4.5532
H 0.5791 0.6134 3.7442
C 2.1876 4.1755 1.3304
H 0.6078 -1.8461 0.8486
O -2.1525 2.3441 1.2708
H 0.3585 3.1609 3.1701
C -0.3084 5.4161 1.3126
C 0.9943 -0.8276 0.7546
H -1.7226 -1.6521 2.0003
H 2.2700 4.5672 2.3461
H -2.2729 -0.5838 3.2975
H 1.6702 -0.8157 -0.0969
H 1.7241 -4.0041 -3.5532
C -0.1641 0.1533 0.5819
N 0.0771 2.8486 2.2491
H -1.5470 -1.2058 -0.3886
H 0.0112 6.1751 0.5974
H -2.8279 -0.3164 1.6396
H 2.5887 4.9170 0.6396
H -0.9342 -4.2861 -2.0885
C 1.6190 -0.3677 2.0660
H 2.7847 3.2693 1.2440
C -0.0505 -1.9136 -4.1173
C 0.4059 -0.1303 2.9684
C 0.1184 -3.9788 -2.1482
H 0.1282 -1.0550 3.4757
H 0.9705 -1.5283 -4.1615
H -2.0096 0.5048 -0.4705
H -0.6724 -1.2976 -4.7667
H 2.1558 0.5697 1.9057
H -1.3905 5.3163 1.2501
C -1.1722 -0.1892 -0.5042
H 0.5520 -5.3023 -3.7804
O 0.2300 -2.6019 -1.8076
S -0.4332 -0.0785 -2.1618
H 0.3530 -3.4834 -5.5473
O -1.7289 2.0184 3.7013
H 2.3181 -1.0852 2.4923
C -0.5395 -1.7934 -2.6822
C 0.6589 -4.2432 -3.5408
P 0.4561 3.8169 0.8600

CP(C)NS(=O)(=O)[C@]1(C)CCC[C@H]1CS[C@@H]1CCCCO1, C14H28NO3PS2:

Rotational constants (GHz): 0.311, 0.214, 0.167

49
CP(C)NS(=O)(=O)[C@]1(C)CCC[C@H]1CS[C@@H]1CCCCO1
H 2.2309 -2.0746 -1.1445
H 1.2689 0.2930 -0.4667
C -0.2356 -3.1639 2.5155
H 0.0975 -1.6911 -4.0662
H 2.1652 -2.4073 -2.8601
H 3.6470 -0.5897 -3.3172
H -2.1174 2.1020 -0.0549
P 0.8976 -2.7754 1.1307
C -1.6203 3.2743 1.7121
C -2.2949 0.4036 1.7275
C -1.2868 2.2265 0.6476
C -3.1945 1.4605 2.3732
H 4.0177 -0.6638 -1.6104
H -1.5927 2.2073 3.5882
H 1.0909 -0.2429 -4.2414
H -0.9161 1.1956 -1.7066
H 2.3694 1.3406 -3.0785
H -0.5927 -0.1050 -3.7074
C 0.0925 1.6040 -1.6715
C -2.3323 2.6033 2.8915
H -0.7059 3.7647 2.0492
H -3.7727 1.0002 3.1736
O -1.7036 -0.9743 -1.4319
H 0.2920 -3.7859 3.2396
N -0.0742 -1.6400 0.2714
C 2.5020 0.8312 -2.1223
H 2.7100 -1.1640 1.3012
S 0.1345 2.7812 -0.2911
C 3.2070 -0.5258 -2.3236
H -2.9326 3.3313 3.4350
H -2.2535 4.0370 1.2576
H -2.7851 -0.0923 0.8860
C 0.3087 -0.7103 -3.6427
H -2.0071 -0.3514 2.4578
H -3.9100 1.8476 1.6453
H 3.0576 1.5078 -1.4740
S -0.4923 -1.7329 -1.2952
H 1.4194 -0.7671 2.4548
O -0.4514 -3.1047 -1.6907
H -0.3282 -0.7397 0.6793
C 1.9858 -1.5820 1.9998
C 1.1298 0.4943 -1.5310
C 0.7887 -0.8526 -2.2003
H 2.5333 -2.1115 2.7801
O -1.0491 0.9658 1.2724
C 2.1224 -1.6074 -2.1242
H -0.5939 -2.2637 3.0168
H -1.0843 -3.7269 2.1316
H 0.2583 2.1743 -2.5856

CP(C)NS(=O)(=O)[C@]1(C)CCC[C@@H]1CS[C@H]1CCCCO1, C14H28NO3PS2:

Rotational constants (GHz): 0.509, 0.120, 0.110

49
+++
Payment by results (PBR) is holding back innovation in the public sector, according to a report from NCVO. Small and specialist organisations lack the reserves to cover the period until they’re paid, says Payment by results and the voluntary sector, while the ability to hit targets can also be affected by failures in services outside the provider’s control. ‘Current PbR practice risks excluding the specialist charities we really need to involve in order to develop public services,’ said NCVO chief executive Stuart Etherington. Available at
New era
More people than ever are buying drugs online, according the findings of the 2014 global drug survey, which questioned nearly 80,000 people from more than 40 countries. Cocaine was voted the worst value for money drug in the world, while MDMA was voted the best and alcohol remained ‘the biggest cause of concern among friends and the biggest culprit in sending people to emergency department’.
Next comes calculated results. The article continues afterwards.
=====
# Computed geometry (isolated molecules, Å, at the energy minimum)

27
C10H12F3NO
H 0.8726 -2.8966 -1.2795
F -2.8365 1.3705 -2.3378
H 1.4844 2.1518 -1.7928
C -0.3062 -1.2800 1.5241
O -0.9046 0.9047 -1.5034
C 0.7012 -2.7748 -0.2097
H -1.6960 -1.0376 3.0861
C -0.0013 -1.4330 0.0630
N 3.0065 -2.8918 1.0299
H -0.9389 -1.4509 -0.4952
H 1.7407 -0.1601 0.1803
F -2.7112 1.0397 -0.2128
C 0.1162 1.0515 -0.4732
H 0.5507 -1.2795 2.1918
H 0.0762 -3.6008 0.1271
C 0.8560 -0.2730 -0.4497
C 1.2823 3.1851 0.0290
C -1.5331 -1.1453 2.0238
C 1.9926 -2.8640 0.4748
C 1.0185 2.1918 -0.8150
H 1.2050 -0.4834 -1.4640
H -2.4036 -1.1327 1.3813
H -0.3749 1.2255 0.4856
H 0.8100 3.2327 1.0012
H 1.9724 3.9746 -0.2278
C -2.0613 1.5337 -1.2791
F -1.9179 2.8421 -1.0581
SMILES: C=C[C@H](CC#N)C[C@@H](C=C)OC(F)(F)F

21
C6H9NO5
H -0.0450 3.5116 -1.7253
H 0.3484 -0.6369 2.3630
O -1.2272 1.2474 -2.0330
H 1.0692 -2.6191 0.4197
H -2.3065 -0.3013 -0.4148
H 0.0700 -0.9716 -1.5667
C -0.1628 -1.3653 1.7381
H -0.2366 3.4076 0.0483
H 1.1382 2.6311 -0.7307
O 2.5335 -0.6843 1.3717
H -0.9180 -2.2792 -0.8847
O -1.4405 -0.8729 1.3246
C -1.3226 -0.3964 0.0303
C 0.6277 -1.6275 0.4455
O 2.0567 -0.1018 -0.6576
C -0.3766 -1.3621 -0.6602
N 1.8319 -0.7109 0.3736
O -0.7053 0.9012 0.1228
C 0.0859 2.8865 -0.8495
C -0.6906 1.6198 -1.0213
H -0.3296 -2.2759 2.3061
SMILES: CC(=O)O[C@H]1C[C@@H]([N+](=O)[O-])CO1
=====
(end of the data)
Crimea crackdown
Russia has banned methadone from clinics in Crimea, following its annexation of the region. The International and Eurasian networks of people who use drugs (INPUD and ENPUD) recently called on the international community to put pressure on Russia over the treatment of 800 substitution programme clients in Crimea (DDN, April, page 4). However, the head of Russia’s Federal Drug Control Service (FSKN), Victor Ivanov, told the Russian news agency ITAR-TASS that methadone was ‘not a cure’ and that ‘practically all methadone supplies in Ukraine were circulating on the secondary market and distributed as a narcotic drug in the absence of proper control… a source of criminal incomes’.
Engaging appointment
Andrew Brown, formerly Mentor UK’s director of programmes, has been announced as DrugScope’s new director of policy, influence and engagement. ‘With this excellent addition to the staff team we look forward to DrugScope building on our reputation for high quality, influential policy work, drawing on the best available evidence and the experiences and expertise of our members,’ said chief executive Marcus Roberts.
Stark statistics
Homicides linked to gangs and organised criminal groups account for 30 per cent of the overall total in the Americas, compared to less than one per cent in Asia, Europe and Oceania, says a report from the United Nations Office on Drugs and Crime (UNODC). More than 60,000 people are estimated to have been killed in drug-related violence in Mexico alone in the six years to 2012, according to Human Rights Watch. ‘It is likely that changes in drug markets drive lethal violence, rather than violence being driven by overall levels of trafficking flows,’ says Global study on homicide 2013. Available at
Revolutionary decision
Red Army vodka, which is sold in a gun-shaped bottle, has been found to breach the Responsible Retailing Code of Northern Ireland for associating alcohol with violence and aggression, with the Portman Group’s Independent Complaints Panel concluding that the name and packaging were ‘inappropriate’ for an alcoholic drink. ‘Strict UK alcohol marketing rules specifically prohibit an alcoholic drink from being sold if it has any association with bravado, or with violent, aggressive, dangerous or anti-social behaviour,’ said the group’s chief executive Henry Ashworth.